Indiana Code
Chapter 2. Tobacco Products Tax
6-7-2-8. Distributor's License

Sec. 8. (a) A distributor, including a person that sells taxable products through an Internet web site, must obtain a license under this section before it distributes taxable products in Indiana. The department shall issue licenses to applicants that qualify under this section. A license issued under this section is valid for one (1) year unless revoked or suspended by the department and is not transferable.
(b) An applicant for a license under this section must submit proof to the department of the appointment of an agent for service of process in Indiana if the applicant is:
(1) an individual whose principal place of residence is outside Indiana; or
(2) a person, other than an individual, that has its principal place of business outside Indiana.
(c) To obtain or renew a license under this section, a person must:
(1) submit, for each location where it intends to distribute taxable products, an application that includes all information required by the department;
(2) pay a fee of twenty-five dollars ($25) at the time of application; and
(3) at the time of application, post a bond, issued by a surety company approved by the department, in an amount not less than one thousand dollars ($1,000) and conditioned on the applicant's compliance with this chapter.
(d) If business is transacted at two (2) or more places by one (1) distributor, a separate license must be obtained for each place of business.
(e) Each license must be numbered, show the name and address of the distributor, and be posted in a conspicuous place at the place of business for which it is issued.
(f) If the department determines that a bond provided by a licensee is inadequate, the department may require a new bond in the amount necessary to fully protect the state.
As added by P.L.96-1987, SEC.7. Amended by P.L.205-2013, SEC.130; P.L.165-2021, SEC.109.

Structure Indiana Code

Indiana Code

Title 6. Taxation

Article 7. Tobacco Taxes

Chapter 2. Tobacco Products Tax

6-7-2-0.1. "Actual Cost"; "Actual Cost List"

6-7-2-0.2. "Alternative Nicotine Product"

6-7-2-0.3. "Cigar"

6-7-2-0.5. "Closed System Cartridge"

6-7-2-0.7. "Consumable Material"

6-7-2-1. "Department"

6-7-2-2. "Distributor"

6-7-2-2.1. "Moist Snuff"

6-7-2-3. "Person"

6-7-2-3.1. "Pipe Tobacco"

6-7-2-3.3. "Remote Seller"

6-7-2-3.5. "Taxable Product"

6-7-2-4. "Retail Dealer"

6-7-2-4-b. "Retail Dealer"

6-7-2-5. "Tobacco Product"

6-7-2-5-b. "Tobacco Product"

6-7-2-5.5. "Vapor Product"

6-7-2-6. "Wholesale Price"

6-7-2-7. Tax on Distribution of Tobacco Products and Alternative Nicotine Products; Rate; Time of Imposition; Findings by General Assembly

6-7-2-7.5. Tax on Distribution of Closed System Cartridges; Rate; Time of Imposition

6-7-2-7.7. Sale of Taxable Products in Indiana by Remote Sellers

6-7-2-8. Distributor's License

6-7-2-8.5. Remote Seller Distributor's License; Application Requirements; Calculation of the Tax; Bond Requirement

6-7-2-9. Change of Location; License Reissuance

6-7-2-9-b. Change of Location; License Reissuance

6-7-2-10. Surrender of License; Refund

6-7-2-11. Revocation or Suspension of License

6-7-2-11.5. Department May Refuse to Issue or Renew a License; Reasons

6-7-2-12. Electronic Filing of Returns and Remitting of Taxes

6-7-2-12-b. Electronic Filing of Returns and Remitting of Taxes

6-7-2-13. Collection Allowance

The text is interrupted here by numbers from a calculation:
Crystal structures of SrLaFeTiO6 (calculated, ±7 meV/atom)

a) F-43m, 118.5 Å³ per formula unit, relative energy 0 meV/atom; a = 7.797 Å
   Sr (0.750, 0.250, 0.750): 12 O at 2.76 Å
   La (0.250, 0.750, 0.250): 12 O at 2.76 Å
   Ti (0.000, 0.500, 0.000): 6 O at 1.93 Å
   Fe (0.000, 0.500, 0.500): 6 O at 1.97 Å
   O (0.000, 0.500, 0.753): 1 Ti at 1.93 Å, 1 Fe at 1.97 Å, 2 Sr at 2.76 Å, 2 La at 2.76 Å

b) Fmm2, 163.1 Å³ per formula unit, relative energy 286 meV/atom; a = 6.088 Å, b = 6.105 Å, c = 17.552 Å
   Sr (0.500, 0.000, 0.690): 6 O at 2.43–2.79 Å
   La (0.500, 0.500, 0.807): 6 O at 2.35–2.78 Å
   Ti (0.500, 0.000, 0.998): 4 O at 1.82 Å
   Fe (0.500, 0.000, 0.500): 4 O at 1.86 Å
   O (0.250, 0.250, 0.755): 2 La at 2.35 Å, 2 Sr at 2.43 Å
   O (0.249, 0.500, 0.940): 1 Ti at 1.83 Å, 1 Fe at 1.87 Å, 1 La at 2.78 Å
   O (0.500, 0.256, 0.558): 1 Ti at 1.82 Å, 1 Fe at 1.86 Å, 1 Sr at 2.79 Å

---

Crystal structures of SrLaFeVO6

1) Cc, 116.7 Å³ per formula unit, energy above the lowest 0 meV/atom; a = 9.508 Å, b = 5.450 Å, c = 9.547 Å, β = 109.4 °
   Sr: 12 O at 2.48–3.03 Å
   La: 12 O at 2.41–3.10 Å
   V: 6 O at 1.85–1.98 Å
   Fe: 6 O at 1.95–2.05 Å
   O: 1 V at 1.85–1.98 Å, 1 Fe at 1.95–2.05 Å, 2 La at 2.41–3.10 Å, 2 Sr at 2.48–3.03 Å
2) P1, 116.7 Å³ per formula unit, energy above the lowest 0 meV/atom; a = 5.457 Å, b = 5.489 Å, c = 9.457 Å, α = 73.9 °, β = 73.3 °, γ = 60.7 °
   Sr: 12 O at 2.49–3.04 Å
   La: 12 O at 2.43–3.10 Å
   V: 6 O at 1.83–1.97 Å
   Fe: 6 O at 1.95–2.06 Å
   O: 1 Fe at 1.95–2.06 Å, 1 V at 1.83–1.97 Å, 2 La at 2.43–3.10 Å, 2 Sr at 2.49–3.04 Å
3) P1, 116.7 Å³ per formula unit, energy above the lowest 1 meV/atom; a = 5.464 Å, b = 5.481 Å, c = 9.477 Å, α = 89.8 °, β = 73.8 °, γ = 60.2 °
   Sr: 12 O at 2.49–3.09 Å
   La: 12 O at 2.43–3.11 Å
   V: 6 O at 1.84–1.97 Å
   Fe: 6 O at 1.95–2.06 Å
   O: 1 V at 1.84–1.97 Å, 1 Fe at 1.95–2.06 Å, 2 La at 2.43–3.11 Å, 2 Sr at 2.49–3.09 Å
4) Pc, 116.7 Å³ per formula unit, energy above the lowest 1 meV/atom; a = 5.542 Å, b = 5.518 Å, c = 9.418 Å, β = 125.9 °
   Sr: 12 O at 2.51–3.03 Å
   La: 12 O at 2.46–3.08 Å
   V: 6 O at 1.84–1.97 Å
   Fe: 6 O at 1.98–2.02 Å
   O: 1 V at 1.84–1.97 Å, 1 Fe at 1.98–2.02 Å, 2 La at 2.46–3.08 Å, 2 Sr at 2.51–3.03 Å

---

Crystal structures of SrLaI5 (±1.1 kcal/mol)

1) P2_1/m, 291.8 Å³ per formula unit, relative energy 0.4 kcal/mol
   Sr: 8 I at 3.25–4.18 Å
   La: 7 I at 3.16–3.38 Å
   I: 1 La at 3.19 Å, 2 Sr at 3.48 Å
   I: 3 Sr at 3.25–3.30 Å
   I: 3 La at 3.25–3.38 Å
   I: 1 La at 3.18 Å, 2 Sr at 3.41 Å
   I: 2 La at 3.16 Å, 1 Sr at 4.18 Å
2) P2_1/m, 281.9 Å³ per formula unit, relative energy 0.0 kcal/mol
   Sr: 7 I at 3.23–3.61 Å
   La: 8 I at 3.26–3.40 Å
   I: 2 La at 3.26 Å, 1 Sr at 3.45 Å
   I: 3 La at 3.26–3.37 Å
   I: 3 Sr at 3.23–3.31 Å
   I: 2 La at 3.32 Å, 1 Sr at 3.61 Å
   I: 2 Sr at 3.25 Å, 1 La at 3.40 Å
3) Cc, 267.4 Å³ per formula unit, relative energy 2.7 kcal/mol
   Sr: 9 I at 3.37–4.23 Å
   La: 8 I at 3.22–3.47 Å
   I: 2 La at 3.24–3.30 Å, 1 Sr at 3.52 Å
   I: 1 La at 3.28 Å, 3 Sr at 3.44–3.64 Å
   I: 2 La at 3.28–3.47 Å, 1 Sr at 3.38 Å
   I: 1 La at 3.22 Å, 3 Sr at 3.37–4.23 Å
   I: 2 La at 3.22 Å, 1 Sr at 3.62 Å

* * *

# Relaxed crystal structures (computed, from a machine-learned potential, ±1.2 kcal/mol per atom)

### Zr5S8
Space group F-43m (No. 216), 52 atoms in the conventional cell
Cell: a = 10.436 Å
Zr ×16 at 0.8910 0.6090 0.6090; neighbours 6 S at 2.52–2.70 Å
Zr ×4 at 0.5000 0.5000 0.5000; neighbours 4 S at 2.43 Å

6-7-2-13-b. Collection Allowance

6-7-2-14. Credit or Refund of Taxes

6-7-2-14-b. Credit or Refund of Taxes

6-7-2-14.5. Deduction for Certain Receivables

6-7-2-15. Registration of Manufacturer, Importer, Broker, or Shipper Distributing to Distributor

Pasted in at this point: simulation data
+++
## MgQ2S4 in Pca2_1 (No. 29): Q = La, Ce, Pr, Nd, Pm, Sm, Eu, Gd, Tb, Dy, Ho, Er, Tm and Lu (calculated, machine-learned potential, ±0.03 eV per atom)

compound  a (Å)   b (Å)  c (Å)   formation energy (eV per formula unit)
MgLa2S4   13.166  7.910  12.973  -15.35
MgCe2S4   13.006  7.818  12.911  -15.29
MgPr2S4   12.930  7.766  12.850  -15.12
MgNd2S4   12.871  7.720  12.820  -15.15
MgPm2S4   12.820  7.684  12.795  -15.36
MgSm2S4   12.767  7.647  12.764  -15.10
MgEu2S4   12.732  7.622  12.737  -13.26
MgGd2S4   12.667  7.576  12.714  -15.14
MgTb2S4   12.609  7.536  12.678  -15.24
MgDy2S4   12.590  7.506  12.661  -15.35
MgHo2S4   12.552  7.474  12.637  -15.38
MgEr2S4   12.518  7.446  12.613  -15.43
MgTm2S4   12.473  7.420  12.591  -15.27
MgLu2S4   12.382  7.365  12.531  -15.16

---

## MgJ2S4 in Pca2_1 (No. 29): J = Sc, Y and La (±0.03 eV/atom)

MgSc2S4: a 12.041 Å; b 7.131 Å; c 12.262 Å; J–S distance 2.52 Å; formation energy from the elements -2.033 eV/atom. MgY2S4: a 12.564 Å; b 7.496 Å; c 12.653 Å; J–S distance 2.65 Å; formation energy from the elements -2.222 eV/atom. MgLa2S4: a 13.166 Å; b 7.910 Å; c 12.973 Å; J–S distance 2.79 Å; formation energy from the elements -2.192 eV/atom.

---

## MgM2S4 in Pnma (No. 62): M = La, Ce, Pr, Nd, Pm, Sm, Eu, Gd, Tb, Dy, Ho, Er, Tm and Lu (±0.03 eV per atom)

MgLa2S4: a 13.171 Å; b 4.009 Å; c 13.948 Å; energy of formation −14.67 eV per formula unit. MgCe2S4: a 13.045 Å; b 3.965 Å; c 13.771 Å; energy of formation −14.65 eV per formula unit. MgPr2S4: a 12.956 Å; b 3.943 Å; c 13.669 Å; energy of formation −14.49 eV per formula unit. MgNd2S4: a 12.884 Å; b 3.924 Å; c 13.599 Å; energy of formation −14.54 eV per formula unit. MgPm2S4: a 12.825 Å; b 3.907 Å; c 13.538 Å; energy of formation −14.77 eV per formula unit. MgSm2S4: a 12.779 Å; b 3.889 Å; c 13.463 Å; energy of formation −14.53 eV per formula unit. MgEu2S4: a 12.744 Å; b 3.874 Å; c 13.402 Å; energy of formation −12.74 eV per formula unit. MgGd2S4: a 12.658 Å; b 3.854 Å; c 13.352 Å; energy of formation −14.62 eV per formula unit. MgTb2S4: a 12.604 Å; b 3.835 Å; c 13.276 Å; energy of formation −14.74 eV per formula unit. MgDy2S4: a 12.576 Å; b 3.827 Å; c 13.226 Å; energy of formation −14.87 eV per formula unit. MgHo2S4: a 12.536 Å; b 3.812 Å; c 13.164 Å; energy of formation −14.92 eV per formula unit. MgEr2S4: a 12.492 Å; b 3.801 Å; c 13.129 Å; energy of formation −14.99 eV per formula unit. MgTm2S4: a 12.457 Å; b 3.784 Å; c 13.078 Å; energy of formation −14.87 eV per formula unit. MgLu2S4: a 12.358 Å; b 3.751 Å; c 12.956 Å; energy of formation −14.82 eV per formula unit.

---

## MgG2Se4 in Pca2_1 (No. 29): G = La, Ce, Pr, Nd, Pm, Sm, Eu, Tb, Dy, Ho, Er, Tm and Lu (±0.7 kcal/mol per atom)

compound,a (Å),b (Å),c (Å),volume per formula unit (Å³),G–Se distance (Å),formation energy from the elements (kcal/mol)
MgLa2Se4,13.672,8.206,13.573,190.4,2.90,−325
MgCe2Se4,13.536,8.121,13.516,185.7,2.87,−321
MgPr2Se4,13.451,8.068,13.455,182.5,2.85,−317
MgNd2Se4,13.400,8.023,13.419,180.3,2.84,−317
MgPm2Se4,13.354,7.989,13.400,178.7,2.83,−322
MgSm2Se4,13.308,7.954,13.367,176.9,2.81,−315
MgEu2Se4,13.277,7.932,13.343,175.6,2.81,−273
MgTb2Se4,13.162,7.845,13.283,171.4,2.78,−316
MgDy2Se4,13.148,7.826,13.255,170.5,2.77,−319
MgHo2Se4,13.118,7.794,13.226,169.0,2.75,−319
MgEr2Se4,13.080,7.769,13.203,167.7,2.75,−319
MgTm2Se4,13.042,7.741,13.181,166.3,2.74,−315
MgLu2Se4,12.950,7.684,13.132,163.3,2.73,−311

---
+++
The piece goes on here.

6-7-2-16. Manufacturer, Importer, Broker, or Shipper; Proof of Distributions

6-7-2-17. Deposit of Revenues

6-7-2-18. Distribution Without a License; Offense

6-7-2-19. Manufacturer Noncompliance; Offense

6-7-2-20. Record Keeping Violations

6-7-2-20-b. Record Keeping Violations

6-7-2-21. Distributor Offenses

6-7-2-21-b. Distributor or Remote Seller Offenses

6-7-2-22. Listed Tax

6-7-2-23. Federal Sales; Exemption

6-7-2-24. Civil Penalty for Purchase of Taxable Products From a Distributor That Is Not Licensed